Keep only the lines below with "formation".

/*
Crystal structures (calculated, from a machine-learned potential, ±0.03 eV/atom)

BaSmEuWO6
Space group P-1 (No. 2), 20 atoms in the conventional cell
Cell: a = 5.911 Å, b = 5.929 Å, c = 8.338 Å, α = 89.57 °, β = 89.85 °, γ = 89.50 °
Ba ×2 at 0.0192 0.0042 0.2507; neighbours 12 O at 2.69–3.52 Å
Sm ×1 at 0.5000 0.0000 0.0000; neighbours 6 O at 2.27–2.30 Å
Sm ×1 at 0.0000 0.5000 0.5000; neighbours 6 O at 2.28 Å
Eu ×2 at 0.5274 0.4938 0.2479; neighbours 8 O at 2.55–3.08 Å
W ×1 at 0.0000 0.5000 0.0000; neighbours 6 O at 1.96–1.98 Å
W ×1 at 0.5000 0.0000 0.5000; neighbours 6 O at 1.97 Å
O ×2 at 0.2066 0.7581 0.9782; neighbours 1 W at 1.97 Å, 1 Sm at 2.27 Å, 2 Ba at 2.71–2.92 Å, 1 Eu at 2.87 Å
O ×2 at 0.7022 0.7410 0.5465; neighbours 1 W at 1.97 Å, 1 Sm at 2.29 Å, 2 Eu at 2.59–3.08 Å, 2 Ba at 2.82–3.46 Å
O ×2 at 0.7353 0.6960 0.9548; neighbours 1 W at 1.98 Å, 1 Sm at 2.30 Å, 2 Eu at 2.57–2.98 Å, 2 Ba at 2.86–3.52 Å
O ×2 at 0.2441 0.7917 0.5289; neighbours 1 W at 1.97 Å, 1 Sm at 2.28 Å, 2 Ba at 2.69–2.95 Å, 1 Eu at 2.84 Å
O ×2 at 0.9629 0.5553 0.2300; neighbours 1 W at 1.96 Å, 1 Sm at 2.28 Å, 1 Eu at 2.61 Å, 2 Ba at 2.69–3.28 Å
O ×2 at 0.5146 0.9227 0.2701; neighbours 1 W at 1.98 Å, 1 Sm at 2.30 Å, 1 Eu at 2.55 Å, 2 Ba at 2.97–3.03 Å
Volume 146.1 Å³ per formula unit, formation energy -3.055 eV/atom

BaTbEuSnO6
Space group F-43m (No. 216), 40 atoms in the conventional cell
Cell: a = 8.330 Å
Ba ×4 at 0.2500 0.2500 0.2500; neighbours 12 O at 2.95 Å
Tb ×4 at 0.5000 0.5000 0.5000; neighbours 6 O at 2.13 Å
Eu ×4 at 0.2500 0.2500 0.7500; neighbours 12 O at 2.95 Å
Sn ×4 at 0.0000 0.0000 0.0000; neighbours 6 O at 2.04 Å
O ×24 at 0.2448 0.5000 0.5000; neighbours 1 Sn at 2.04 Å, 1 Tb at 2.13 Å, 2 Ba at 2.95 Å, 2 Eu at 2.95 Å
Volume 144.5 Å³ per formula unit, formation energy -2.961 eV/atom
Same arrangement of atoms: KNiLaTbO6, BaCaEuNbO6, BaEuBiTiO6, SrLaFeBiO6

BaEuSnVO6
Space group I-4m2 (No. 119), 20 atoms in the conventional cell
Cell: a = 5.675 Å, c = 7.844 Å
Ba ×2 at 0.0000 0.5000 0.7500; neighbours 12 O at 2.81–2.84 Å
Eu ×2 at 0.5000 0.0000 0.7500; neighbours 12 O at 2.81–2.84 Å
V ×2 at 0.0000 0.0000 0.0000; neighbours 6 O at 1.86–1.98 Å
Sn ×2 at 0.0000 0.0000 0.5000; neighbours 6 O at 2.03–2.06 Å
O ×8 at 0.7529 0.7529 0.0000; neighbours 1 V at 1.98 Å, 1 Sn at 2.03 Å, 2 Ba at 2.81 Å, 2 Eu at 2.81 Å
O ×4 at 0.5000 0.5000 0.2632; neighbours 1 V at 1.86 Å, 1 Sn at 2.06 Å, 2 Eu at 2.84 Å, 2 Ba at 2.84 Å
Volume 126.3 Å³ per formula unit, formation energy -2.739 eV/atom

BaEuSnWO6
Space group F-43m (No. 216), 40 atoms in the conventional cell
Cell: a = 8.492 Å
Ba ×4 at 0.0000 0.0000 0.0000; neighbours 12 O at 3.01 Å
Eu ×4 at 0.0000 0.0000 0.5000; neighbours 12 O at 3.01 Å
Sn ×4 at 0.7500 0.2500 0.2500; neighbours 6 O at 2.33 Å
W ×4 at 0.7500 0.2500 0.7500; neighbours 6 O at 1.91 Å
O ×24 at 0.0246 0.7500 0.7500; neighbours 1 W at 1.91 Å, 1 Sn at 2.33 Å, 2 Ba at 3.01 Å, 2 Eu at 3.01 Å
Volume 153.1 Å³ per formula unit, formation energy -2.421 eV/atom
Same arrangement of atoms: SrEuInSbO6, KNdFeSnO6, BaSrEuSeO6, NaPrZrVO6

BaEuYSnO6
Space group P4_2 (No. 77), 40 atoms in the conventional cell
Cell: a = 8.301 Å, c = 8.262 Å
Ba ×2 at 0.0000 0.0000 0.9832; neighbours 10 O at 2.67–3.02 Å
Ba ×2 at 0.5000 0.5000 0.5255; neighbours 10 O at 2.59–3.00 Å
Eu ×2 at 0.5000 0.0000 0.4972; neighbours 8 O at 2.28–2.93 Å
Eu ×2 at 0.0000 0.5000 0.4333; neighbours 8 O at 2.33–2.92 Å
Y ×4 at 0.7579 0.7434 0.7463; neighbours 6 O at 2.19–2.30 Å
*/

Volume 146.1 Å³ per formula unit, formation energy -3.055 eV/atom
Volume 144.5 Å³ per formula unit, formation energy -2.961 eV/atom
Volume 126.3 Å³ per formula unit, formation energy -2.739 eV/atom
Volume 153.1 Å³ per formula unit, formation energy -2.421 eV/atom